== Input ==
+++
Computed proton affinities (isolated molecules, 298.15 K, machine-learned potential, ±2 kJ/mol)

O=Cc1cccc([N+](=O)[O-])c1-c1ccccc1:

ion formed: atom; proton affinity (kJ/mol)
O=[N+]([O-])c1cccc(C=[OH+])c1-c1ccccc1: O; 836.9

COP(=O)(OC)OC(C)CCO:

COP(=[OH+])(OC)OC(C)CCO: O; 933.4

C=COC(C=C)c1ccc(OC)cc1:

C=COC(C=C)c1ccc([OH+]C)cc1: O; 788.9
+++

== To do ==
Keep only the lines before this with "machine-learned".

== Result ==
Computed proton affinities (isolated molecules, 298.15 K, machine-learned potential, ±2 kJ/mol)

September 28, 2023
Kabul- The Afghanistan Journalists Center (AFJC) announced today, on the occasion of the International Day of Access to Information, that the Taliban has issued a series of at least 17 directives over the past two years, which have resulted in severe restrictions on media work and an unprecedented setback in access to information in Afghanistan.
In recognition of the importance of universal access to information, UNESCO passed a resolution on November 17, 2015, designating September 28 as the International Day of Universal Access to Information. This designation highlights the two crucial aspects of universal access to information, both of which should be carefully considered. Firstly, the right to access information must be clearly established by laws, as without proper legal provisions, access will inevitably be limited. Secondly, it is crucial to ensure practical access to information for people, particularly in today's world where new information and communication technologies have significantly enhanced accessibility.
While Afghanistan has acknowledged the right to access information through the passage of the country's information access law in 2019 during the Republican regime, there is a concerning disregard for this law. Since the downfall of the republic in August 2021, the Taliban has issued several directives which contradicted former media laws, and further advanced proposed amendments to the laws governing Media Law and Access to Information. While these directives were not issued through the standard legal procedures, they undeniably form the basis of the Taliban government's policy towards the media and journalists.
These directives cover a wide array of matters concerning the media, including, but not limited to, the prohibition of women's employment in national radio and television, the banning of news coverage related to demonstrations and civil protests, the imposition of constraints on news preparation, publication, reporting, and content production, the requirement for the Taliban to be referred to as the government of Afghanistan, the prohibition of music publications, the compulsory veiling of female reporters, the ban on the presence of women in theatrical plays and media entertainment programs, the segregation of women and men in the media, prohibiting women from interviewing men and vice versa.
Furthermore, the media faces restrictions in conducting interviews with opponents and critics of the Taliban, banning the broadcasting of international television programs in Afghanistan, prohibiting the airing of commercial announcements with political, security, and social content without coordination from the responsible authorities, prohibiting criticism of Taliban officials, banning the filming and video interviews and, the publication of women's voices in the media(in Helmand province), and banning collaboration with "Exiled Media".
The implementation of these extensive and often ambiguous guidelines has had profound implications for both the quantity and quality of media work and content production. The severe restrictions on access to information and the increase in self-censorship have been significant consequences of these directives. Moreover, officials of the Taliban rarely grant interviews to the media, and official spokespersons are often inaccessible to reporters or simply refuse to address substantial and probing questions. While these directives prohibit certain actions by journalists and the media, they do not outline the consequences of non-compliance. However, the Afghanistan Journalists Center’s investigation and analysis reveal that journalists who have disregarded these orders have faced threats or imprisonment, and media organizations have been subject to punitive measures, including temporary or permanent bans.
The findings of AFJC regarding these directives and the seriousness with which the Taliban has implemented them suggest that the proposed amendments to media laws are likely to go beyond the "minor changes" previously announced.